== Given ==
/*
Conformers (computed, gas phase, atoms numbered as in the SMILES, hydrogens last, from a machine-learned potential, ±0.1 kcal/mol)

COC(=O)[C@]12CCN[C@H]1[C@H](N(C)C)C[C@@H]1CCCC[C@H]12:

conformer	shape	ΔE (kcal/mol)
1	C1-O2-C3-O4 2°; O2-C3-C5-C6 167°; C9-C10-N11-C12 -76°; C3 on C5 equatorial; C6 on C5 axial; N8 on C9 equatorial; N11 on C10 equatorial; C16 on C15 equatorial; C19 on C20 equatorial; C14 on C15 equatorial; C5 on C20 equatorial	0.00
2	C1-O2-C3-O4 -3°; O2-C3-C5-C6 -8°; C9-C10-N11-C12 157°; C3 on C5 equatorial; C6 on C5 axial; N8 on C9 equatorial; N11 on C10 equatorial; C16 on C15 equatorial; C19 on C20 equatorial; C14 on C15 equatorial; C5 on C20 equatorial	0.35

COC(=O)[C@]12CCN[C@H]1[C@@H](N(C)C)C[C@H]1CCCC[C@H]12:

conformer	shape	ΔE (kcal/mol)
1	C1-O2-C3-O4 1°; O2-C3-C5-C6 -59°; C9-C10-N11-C12 173°; C3 on C5 axial; C6 on C5 equatorial; N8 on C9 axial; N11 on C10 equatorial; C16 on C15 equatorial; C19 on C20 axial; C14 on C15 axial; C5 on C20 equatorial	0.00
2	C1-O2-C3-O4 2°; O2-C3-C5-C6 71°; C9-C10-N11-C12 -65°; C3 on C5 axial; C6 on C5 equatorial; N8 on C9 axial; N11 on C10 equatorial; C16 on C15 equatorial; C19 on C20 axial; C14 on C15 axial; C5 on C20 equatorial	0.46
3	C1-O2-C3-O4 1°; O2-C3-C5-C6 -56°; C9-C10-N11-C12 94°; C3 on C5 axial; C6 on C5 equatorial; N8 on C9 axial; N11 on C10 equatorial; C16 on C15 equatorial; C19 on C20 axial; C14 on C15 axial; C5 on C20 equatorial	0.78
4	C1-O2-C3-O4 0°; O2-C3-C5-C6 -64°; C9-C10-N11-C12 70°; C3 on C5 axial; C6 on C5 equatorial; N8 on C9 axial; N11 on C10 equatorial; C16 on C15 equatorial; C19 on C20 axial; C14 on C15 axial; C5 on C20 equatorial	1.80

COC(=O)[C@]12CCN[C@H]1[C@@H](N(C)C)C[C@H]1CCCC[C@@H]12:

conformer	shape	ΔE (kcal/mol)
1	C1-O2-C3-O4 2°; O2-C3-C5-C6 -21°; C9-C10-N11-C12 -177°; C3 on C5 axial; C6 on C5 equatorial; N8 on C9 axial; N11 on C10 equatorial; C16 on C15 equatorial; C19 on C20 equatorial; C14 on C15 equatorial; C5 on C20 equatorial	0.00
2	C1-O2-C3-O4 -1°; O2-C3-C5-C6 167°; C9-C10-N11-C12 -177°; C3 on C5 axial; C6 on C5 equatorial; N8 on C9 axial; N11 on C10 equatorial; C16 on C15 equatorial; C19 on C20 equatorial; C14 on C15 equatorial; C5 on C20 equatorial	0.05
3	C1-O2-C3-O4 -2°; O2-C3-C5-C6 33°; C9-C10-N11-C12 79°; C3 on C5 axial; C6 on C5 equatorial; N8 on C9 axial; N11 on C10 equatorial; C16 on C15 equatorial; C19 on C20 equatorial; C14 on C15 equatorial; C5 on C20 equatorial	2.27
4	C1-O2-C3-O4 -1°; O2-C3-C5-C6 -177°; C9-C10-N11-C12 81°; C3 on C5 axial; C6 on C5 equatorial; N8 on C9 axial; N11 on C10 equatorial; C16 on C15 equatorial; C19 on C20 equatorial; C14 on C15 equatorial; C5 on C20 equatorial	2.80

CC(C)[C@H]1CCC[C@H]1Oc1cccnc1:

conformer	shape	ΔE (kcal/mol)
1	C1-C2-C4-C5 -175°; C7-C8-O9-C10 -80°; C8-O9-C10-C11 0°	0.00
2	C1-C2-C4-C5 -175°; C7-C8-O9-C10 -76°; C8-O9-C10-C11 1°	0.02
3	C1-C2-C4-C5 63°; C7-C8-O9-C10 -78°; C8-O9-C10-C11 -179°	0.08
4	C1-C2-C4-C5 -45°; C7-C8-O9-C10 -76°; C8-O9-C10-C11 -1°	2.34

CC(C)[C@H]1CCC[C@@H]1Oc1cccnc1:

conformer	shape	ΔE (kcal/mol)
1	C1-C2-C4-C5 55°; C7-C8-O9-C10 78°; C8-O9-C10-C11 175°	0.00
2	C1-C2-C4-C5 56°; C7-C8-O9-C10 78°; C8-O9-C10-C11 -4°	0.03
3	C1-C2-C4-C5 61°; C7-C8-O9-C10 173°; C8-O9-C10-C11 178°	1.20
4	C1-C2-C4-C5 168°; C7-C8-O9-C10 77°; C8-O9-C10-C11 -179°	1.31
5	C1-C2-C4-C5 -171°; C7-C8-O9-C10 84°; C8-O9-C10-C11 173°	1.35

COC(=O)[C@@H]1CC[C@H](C)CC1:

conformer	shape	ΔE (kcal/mol)
1	C1-O2-C3-O4 0°; O2-C3-C5-C6 173°; C3 on C5 axial; C9 on C8 equatorial	0.00
*/

== Exercise ==
Write out the line before this that has "0.08".

== Solution ==
3	C1-C2-C4-C5 63°; C7-C8-O9-C10 -78°; C8-O9-C10-C11 -179°	0.08

Complete 50-40-30-20-10-10-20-30-40-50 reps for time of:
- double unders
- situps
WOD Notes: Compare to 120728.
Complete 50-40-30-20-10-10-20-30-40-50 reps for time of:
WOD Notes: Compare to 120728.
© 2024 Iron Cross Athletics
1041 W. Bridge Street
Phoenixville, PA 19460
John: 717-572-3994
Nikki: 203-558-7281
This Post Has 23 Comments
Ass rash from regular Annie is a killer…double Annie should require a parting gift of a hemroid pillow! Haha
Body glide will work wonders on this.
I suspect the Annie rash is akin to what can happen after running long distances in humid conditions. (So I’ve been told.) Let’s just say that taking a shower was painful… Not that I’d know from any personal experience. 😉
Can Butt Wink offer any additional advice?
You gotta rest the wink! 😉
I used Body Glide this morning and it was perfect!
What I want to say: “Can I offer my spot to Sidlo to come do this for me?”
What I should/will be saying using positive reframing: “This will be an excellent opportunity for me to improve.”
Oh boy.
My first round pick is Sara R…
Good call Kehl, Sara beat everyone from last year by damn near 2 minutes.
This sentence above seems to be very poorly structured. I would have broken it into two separate sentences myself.
Whoa, whoa, whoa…
Two Things:
1) I didn’t write that comment. I believe the person that did, is capable of killing a bear by staring at it. If I were you, I’d be scared.
2) How can anyone be Anti-Kehl? That’s like saying you are anti-greatness?
I remember this one from last year. Be mindful of the coccyx, mine still hurts. Use a mat!
Sara- you smoked that WOD!!! Awesome job!!!!
Thanks Lindsey! I heart Annie 🙂
Sara, you’re officially the DU Queen!!!
She rocked it this morning!!!
Oh that’s a darling photo!! Thanks John for adding that extra special touch to a horrendous wod!
Rey 14:45 Rx (house roppeeee!!)
Joanna 19:11 2SU
Mel 18:51 Rx
Erin 21:12 2SU
Dave 18:51 2SU
Pete 22:18 2SU
Whit 22:04 2SU
Nice job Rey smacking my time, I was in my glory for a little at least. I hear Kehl beat me too, darn, must have been the Body Glide.
He was even using his “slow” rope, Sara. 😉
Rest those tushies ICA
Nikki McG. 13:32 (30% sit ups, 2xSU)
Paul 24:36 (40%du)
Mohyeed 29:21 (2xSU)
Jen N. 19:45 (40%du)
Holly 17:36 (40%DU)
Sara R. 14:50 Rx
Ernie 25:37 (2xSU, 1/2 situps)
Maggie 17:21 (2xSU)
Jacki 29:43 Rx
Jenn 24:18 (40%T2B)
Coll 24:31 (40% du)
Linds 19:47 (Rowx5)
Matt C. 19:54 Rx
Kehl 14:35 Rx
Brian 27:16 (1/2DU)
Katie N. 22:38 (1/2DU)
Katie L. 17:49 (2xSU)
Jackie T. 21:29 (1/2DU)
Ron 33:55 (1/2DU)
Marissa 30:03 DUA
HIlary 22:24 Rx
Nadine 29:39 (40% du)
Jimbo 18:05 Rx
Scott 29:56 (1/2du)
Fili 33:46 (1/2DU)
Laurie 20:25 Rx
Em 28:50 (2xSU)
Kim D. 23:04 (2xSU)
Nik 14:39 (1/2 situps row)
James 29:26 (16# MB throws)
Kerri 25:00 (40%DUA)
B 23:27 Rx
Joel 20:34 (2xSU)
Peggy 24:30 (1/2 du)
Kathy 17:36 (2XSU, 1/2 sit ups)
Natalie 23:18 (-50s, 2xsu)
Nikki K. 19:14 (2xsu)
Rich 20:18 (2xsu)
Robbie 16:21 Rx
Steve K. 20:58 (3xsu)
John 15:46 Rx
Annie-einnA at home. 21.58 2xSU
Tom S. 24:23 Rx
Rick – 20:45 Rx